[Given]
~~~
Crystal structure (calculated, from a machine-learned potential, ±0.7 kcal/mol per atom)

### Li2MnF4
Space group I-4 (No. 82), 14 atoms in the conventional cell
Cell: a = 4.762 Å, c = 7.993 Å
Li ×2 at 0.5000 0.0000 0.2500
Li ×2 at 0.5000 0.5000 0.5000
Mn ×2 at 0.5000 0.0000 0.7500
F ×8 at 0.2719 0.2947 0.6345
Volume 90.6 Å³ per formula unit, formation energy -483 kcal/mol


Lowest-energy products of mixtures of solids, 0 K

MnF4 + AsF5: no products of lower energy found

2 Ag2O + Ce ⟶ 4 Ag + CeO2
Formation energies (eV): Ag2O -0.361; Ce 0.000; Ag 0.000; CeO2 -11.436.
ΔE = 4×(0.000) + 1×(-11.436) − 2×(-0.361) − 1×(0.000) ≈ -10.71 ± 0.14 eV

NiSe + ThSe2: no products of lower energy found

2 SmI3 + Pb ⟶ PbI2 + 2 SmI2
Formation energies (eV): SmI3 -6.079; Pb 0.000; PbI2 -1.812; SmI2 -5.531.
ΔE = 1×(-1.812) + 2×(-5.531) − 2×(-6.079) − 1×(0.000) ≈ -0.72 ± 0.18 eV

HoN + LuN: no products of lower energy found

4 AsCl3 + 3 U ⟶ 4 As + 3 UCl4
Formation energies (eV): AsCl3 -3.3772; U 0.0000; As 0.0000; UCl4 -10.7011.
ΔE = 4×(0.0000) + 3×(-10.7011) − 4×(-3.3772) − 3×(0.0000) ≈ -18.59 ± 0.4 eV


MnF4 + YbF3: no products of lower energy found
TaCl5 + DyCl3: no products of lower energy found
TcI4 + CeI3: no products of lower energy found
Dy2O3 + 2 RuO2 = Dy2Ru2O7   -41 ± 18 kJ/mol


Polymorphs of LiMn2O3F (±1.1 kcal/mol)

A) Cc, 73.9 Å³ per formula unit, energy above the lowest 5.8 kcal/mol
   Li: 1 to 2 F at 1.86–1.89 Å, 2 to 3 O at 1.95–2.02 Å
   Mn: 0 to 2 F at 1.91–2.35 Å, 4 to 6 O at 1.85–2.63 Å
   O: 3 to 5 Mn at 1.85–2.63 Å, 0 to 1 Li at 1.95–2.02 Å
   F: 1 to 2 Li at 1.86–1.89 Å, 1 to 3 Mn at 1.91–2.35 Å
B) C2/m, 73.6 Å³ per formula unit, energy above the lowest 0.6 kcal/mol
   Li: 1 F at 1.85 Å, 3 O at 1.97–2.04 Å
   Mn: 4 to 6 O at 1.90–2.20 Å, 0 to 2 F at 2.19 Å
   O: 3 Mn at 1.90–2.20 Å, 1 Li at 1.97–2.04 Å
   F: 1 Li at 1.85 Å, 3 Mn at 2.19 Å
C) Cm, 73.3 Å³ per formula unit, energy above the lowest 7.1 kcal/mol
   Li: 2 to 4 O at 1.94–2.10 Å, 2 F at 1.93–2.08 Å
   Mn: 4 to 5 O at 1.80–2.12 Å, 0 to 2 F at 2.00–2.32 Å, 0 to 1 Mn at 2.80 Å
   O: 2 to 4 Mn at 1.80–2.12 Å, 0 to 2 Li at 1.94–2.10 Å
   F: 2 Li at 1.93–2.08 Å, 2 Mn at 2.00–2.32 Å
D) Pnma, 73.5 Å³ per formula unit, energy above the lowest 0.0 kcal/mol
   Li: 1 F at 1.87 Å, 3 O at 1.95–2.04 Å
   Mn: 4 to 5 O at 1.90–2.14 Å, 1 to 2 F at 2.19–2.27 Å
   O: 3 Mn at 1.90–2.14 Å, 1 Li at 1.95–2.04 Å
   F: 1 Li at 1.87 Å, 3 Mn at 2.19–2.27 Å
E) C2/c, 73.6 Å³ per formula unit, energy above the lowest 0.7 kcal/mol
   Li: 1 F at 1.85 Å, 3 O at 1.97–2.04 Å
   Mn: 4 to 6 O at 1.88–2.19 Å, 0 to 2 F at 2.17–2.22 Å
   O: 3 Mn at 1.88–2.19 Å, 1 Li at 1.97–2.04 Å
   F: 1 Li at 1.85 Å, 3 Mn at 2.17–2.22 Å
F) Pna2_1, 69.4 Å³ per formula unit, energy above the lowest 8.0 kcal/mol
   Li: 3 O at 1.82–1.98 Å, 1 F at 1.83 Å
   Mn: 4 to 5 O at 1.89–2.14 Å, 1 to 2 F at 2.06–2.25 Å
   O: 3 Mn at 1.89–2.14 Å, 1 Li at 1.82–1.98 Å
   F: 1 Li at 1.83 Å, 3 Mn at 2.06–2.25 Å


Crystal structures (±3 kJ/mol per atom)

Mn2O3F
Space group Amm2 (No. 38), 36 atoms in the conventional cell
Cell: a = 8.841 Å, b = 6.191 Å, c = 6.452 Å
Mn ×4 at 0.6662 0.5000 0.4977; neighbours 4 O at 1.90 Å, 2 F at 2.07–2.10 Å
Mn ×2 at 0.0000 0.5000 0.4896; neighbours 4 O at 1.90–1.92 Å, 2 F at 2.02 Å
Mn ×4 at 0.8324 0.5000 0.0211; neighbours 5 O at 1.83–1.91 Å, 1 F at 1.97 Å
Mn ×2 at 0.5000 0.5000 0.9724; neighbours 5 O at 1.85–1.90 Å, 1 F at 1.93 Å
O ×4 at 0.1706 0.5000 0.3054; neighbours 3 Mn at 1.83–1.92 Å
~~~

[Exercise]
Copy the lines above exactly.

[Solution]
Crystal structure (calculated, from a machine-learned potential, ±0.7 kcal/mol per atom)

### Li2MnF4
Space group I-4 (No. 82), 14 atoms in the conventional cell
Cell: a = 4.762 Å, c = 7.993 Å
Li ×2 at 0.5000 0.0000 0.2500
Li ×2 at 0.5000 0.5000 0.5000
Mn ×2 at 0.5000 0.0000 0.7500
F ×8 at 0.2719 0.2947 0.6345
Volume 90.6 Å³ per formula unit, formation energy -483 kcal/mol


Lowest-energy products of mixtures of solids, 0 K

MnF4 + AsF5: no products of lower energy found

2 Ag2O + Ce ⟶ 4 Ag + CeO2
Formation energies (eV): Ag2O -0.361; Ce 0.000; Ag 0.000; CeO2 -11.436.
ΔE = 4×(0.000) + 1×(-11.436) − 2×(-0.361) − 1×(0.000) ≈ -10.71 ± 0.14 eV

NiSe + ThSe2: no products of lower energy found

2 SmI3 + Pb ⟶ PbI2 + 2 SmI2
Formation energies (eV): SmI3 -6.079; Pb 0.000; PbI2 -1.812; SmI2 -5.531.
ΔE = 1×(-1.812) + 2×(-5.531) − 2×(-6.079) − 1×(0.000) ≈ -0.72 ± 0.18 eV

HoN + LuN: no products of lower energy found

4 AsCl3 + 3 U ⟶ 4 As + 3 UCl4
Formation energies (eV): AsCl3 -3.3772; U 0.0000; As 0.0000; UCl4 -10.7011.
ΔE = 4×(0.0000) + 3×(-10.7011) − 4×(-3.3772) − 3×(0.0000) ≈ -18.59 ± 0.4 eV


MnF4 + YbF3: no products of lower energy found
TaCl5 + DyCl3: no products of lower energy found
TcI4 + CeI3: no products of lower energy found
Dy2O3 + 2 RuO2 = Dy2Ru2O7   -41 ± 18 kJ/mol


Polymorphs of LiMn2O3F (±1.1 kcal/mol)

A) Cc, 73.9 Å³ per formula unit, energy above the lowest 5.8 kcal/mol
   Li: 1 to 2 F at 1.86–1.89 Å, 2 to 3 O at 1.95–2.02 Å
   Mn: 0 to 2 F at 1.91–2.35 Å, 4 to 6 O at 1.85–2.63 Å
   O: 3 to 5 Mn at 1.85–2.63 Å, 0 to 1 Li at 1.95–2.02 Å
   F: 1 to 2 Li at 1.86–1.89 Å, 1 to 3 Mn at 1.91–2.35 Å
B) C2/m, 73.6 Å³ per formula unit, energy above the lowest 0.6 kcal/mol
   Li: 1 F at 1.85 Å, 3 O at 1.97–2.04 Å
   Mn: 4 to 6 O at 1.90–2.20 Å, 0 to 2 F at 2.19 Å
   O: 3 Mn at 1.90–2.20 Å, 1 Li at 1.97–2.04 Å
   F: 1 Li at 1.85 Å, 3 Mn at 2.19 Å
C) Cm, 73.3 Å³ per formula unit, energy above the lowest 7.1 kcal/mol
   Li: 2 to 4 O at 1.94–2.10 Å, 2 F at 1.93–2.08 Å
   Mn: 4 to 5 O at 1.80–2.12 Å, 0 to 2 F at 2.00–2.32 Å, 0 to 1 Mn at 2.80 Å
   O: 2 to 4 Mn at 1.80–2.12 Å, 0 to 2 Li at 1.94–2.10 Å
   F: 2 Li at 1.93–2.08 Å, 2 Mn at 2.00–2.32 Å
D) Pnma, 73.5 Å³ per formula unit, energy above the lowest 0.0 kcal/mol
   Li: 1 F at 1.87 Å, 3 O at 1.95–2.04 Å
   Mn: 4 to 5 O at 1.90–2.14 Å, 1 to 2 F at 2.19–2.27 Å
   O: 3 Mn at 1.90–2.14 Å, 1 Li at 1.95–2.04 Å
   F: 1 Li at 1.87 Å, 3 Mn at 2.19–2.27 Å
E) C2/c, 73.6 Å³ per formula unit, energy above the lowest 0.7 kcal/mol
   Li: 1 F at 1.85 Å, 3 O at 1.97–2.04 Å
   Mn: 4 to 6 O at 1.88–2.19 Å, 0 to 2 F at 2.17–2.22 Å
   O: 3 Mn at 1.88–2.19 Å, 1 Li at 1.97–2.04 Å
   F: 1 Li at 1.85 Å, 3 Mn at 2.17–2.22 Å
F) Pna2_1, 69.4 Å³ per formula unit, energy above the lowest 8.0 kcal/mol
   Li: 3 O at 1.82–1.98 Å, 1 F at 1.83 Å
   Mn: 4 to 5 O at 1.89–2.14 Å, 1 to 2 F at 2.06–2.25 Å
   O: 3 Mn at 1.89–2.14 Å, 1 Li at 1.82–1.98 Å
   F: 1 Li at 1.83 Å, 3 Mn at 2.06–2.25 Å


Crystal structures (±3 kJ/mol per atom)

Mn2O3F
Space group Amm2 (No. 38), 36 atoms in the conventional cell
Cell: a = 8.841 Å, b = 6.191 Å, c = 6.452 Å
Mn ×4 at 0.6662 0.5000 0.4977; neighbours 4 O at 1.90 Å, 2 F at 2.07–2.10 Å
Mn ×2 at 0.0000 0.5000 0.4896; neighbours 4 O at 1.90–1.92 Å, 2 F at 2.02 Å
Mn ×4 at 0.8324 0.5000 0.0211; neighbours 5 O at 1.83–1.91 Å, 1 F at 1.97 Å
Mn ×2 at 0.5000 0.5000 0.9724; neighbours 5 O at 1.85–1.90 Å, 1 F at 1.93 Å
O ×4 at 0.1706 0.5000 0.3054; neighbours 3 Mn at 1.83–1.92 Å